/* * Descent 3 * Copyright (C) 2024 Parallax Software * * This program is free software: you can redistribute it and/or modify * it under the terms of the GNU General Public License as published by * the Free Software Foundation, either version 3 of the License, or * (at your option) any later version. * * This program is distributed in the hope that it will be useful, * but WITHOUT ANY WARRANTY; without even the implied warranty of * MERCHANTABILITY or FITNESS FOR A PARTICULAR PURPOSE. See the * GNU General Public License for more details. * * You should have received a copy of the GNU General Public License * along with this program. If not, see . */ #if !defined(AFX_ROBOTEDITWEAPONSDIALOG_H__2878E6E1_1A46_11D1_97A6_004095AA4FAE__INCLUDED_) #define AFX_ROBOTEDITWEAPONSDIALOG_H__2878E6E1_1A46_11D1_97A6_004095AA4FAE__INCLUDED_ #if _MSC_VER >= 1000 #pragma once #endif // _MSC_VER >= 1000 // RobotEditWeaponsDialog.h : header file // #include "object.h" #include "polymodel.h" #include "objinfo.h" #include "robotfirestruct.h" ///////////////////////////////////////////////////////////////////////////// // RobotEditWeaponsDialog dialog class RobotEditWeaponsDialog : public CDialog { private: void NewWBSelected(void); // Construction public: RobotEditWeaponsDialog(otype_wb_info static_wb[], poly_model *pm, CWnd* pParent = NULL); // standard constructor void GetData(void); // Dialog Data //{{AFX_DATA(RobotEditWeaponsDialog) enum { IDD = IDD_ROBOT_WEAPON_DIALOG }; CString m_current_gb; float m_mask_latency_0; float m_mask_latency_1; float m_mask_latency_2; float m_mask_latency_3; float m_mask_latency_4; float m_mask_latency_5; float m_mask_latency_6; float m_mask_latency_7; UINT m_num_masks; float m_turret_speed; CString m_total_gb_text; CString m_total_gp_text; CString m_num_turrets_text; BOOL m_gp77; BOOL m_gp76; BOOL m_gp75; BOOL m_gp74; BOOL m_gp73; BOOL m_gp72; BOOL m_gp71; BOOL m_gp70; BOOL m_gp67; BOOL m_gp66; BOOL m_gp65; BOOL m_gp64; BOOL m_gp63; BOOL m_gp62; BOOL m_gp61; BOOL m_gp60; BOOL m_gp56; BOOL m_gp57; BOOL m_gp55; BOOL m_gp54; BOOL m_gp53; BOOL m_gp52; BOOL m_gp51; BOOL m_gp50; BOOL m_gp47; BOOL m_gp46; BOOL m_gp45; BOOL m_gp44; BOOL m_gp43; BOOL m_gp42; BOOL m_gp41; BOOL m_gp40; BOOL m_gp37; BOOL m_gp36; BOOL m_gp35; BOOL m_gp34; BOOL m_gp33; BOOL m_gp32; BOOL m_gp31; BOOL m_gp30; BOOL m_gp27; BOOL m_gp26; BOOL m_gp25; BOOL m_gp24; BOOL m_gp23; BOOL m_gp22; BOOL m_gp21; BOOL m_gp20; BOOL m_gp17; BOOL m_gp16; BOOL m_gp15; BOOL m_gp14; BOOL m_gp13; BOOL m_gp12; BOOL m_gp11; BOOL m_gp10; BOOL m_gp07; BOOL m_gp06; BOOL m_gp05; BOOL m_gp04; BOOL m_gp03; BOOL m_gp02; BOOL m_gp01; BOOL m_gp00; float m_reaction_time; CString m_turret_reaction_time_text; CString m_turret_fov_text; CString m_turret_spr_text; CString m_current_turret_combo; CString m_turret_sobj_text; float m_view_cone_angle; float m_max_distance; float m_xz_plane_angle; CString m_weapon_0_text; CString m_weapon_1_text; CString m_weapon_2_text; CString m_weapon_4_text; CString m_weapon_3_text; CString m_weapon_5_text; CString m_weapon_6_text; CString m_weapon_7_text; CString m_fire_sound_0_text; CString m_fire_sound_1_text; CString m_fire_sound_2_text; CString m_fire_sound_3_text; CString m_fire_sound_4_text; CString m_fire_sound_5_text; CString m_fire_sound_6_text; CString m_fire_sound_7_text; float m_energy_usage; float m_ammo_usage; BOOL m_spray_check; float m_fire0_cycle_time; float m_fire1_cycle_time; float m_fire2_cycle_time; float m_fire3_cycle_time; float m_fire4_cycle_time; float m_fire5_cycle_time; float m_fire6_cycle_time; float m_fire7_cycle_time; float m_fire0_end_tick; float m_fire1_end_tick; float m_fire2_end_tick; float m_fire3_end_tick; float m_fire4_end_tick; float m_fire5_end_tick; float m_fire6_end_tick; float m_fire7_end_tick; float m_fire0_fire_tick; float m_fire1_fire_tick; float m_fire2_fire_tick; float m_fire3_fire_tick; float m_fire4_fire_tick; float m_fire5_fire_tick; float m_fire6_fire_tick; float m_fire7_fire_tick; float m_fire0_start_tick; float m_fire1_start_tick; float m_fire2_start_tick; float m_fire3_start_tick; float m_fire4_start_tick; float m_fire5_start_tick; float m_fire6_start_tick; float m_fire7_start_tick; BOOL m_random_check; BOOL m_guided; BOOL m_gpq0; BOOL m_gpq1; BOOL m_gpq2; BOOL m_gpq3; BOOL m_gpq4; BOOL m_gpq5; BOOL m_gpq6; BOOL m_gpq7; BOOL m_custom_view_cone_check; BOOL m_onoff_check; BOOL m_custom_max_dist; BOOL m_user_timeout; BOOL m_force_fvec_check; BOOL m_aim_fvec_check; BOOL m_force_target_check; //}}AFX_DATA int m_current_wb_index; int m_current_turret_index; int m_current_aiming_point; int m_anim_type; otype_wb_info *m_obj_static_wb; poly_model *m_obj_pm; // Copy all necessary data void GetWBData(object_info *obj_info); void UpdateDialog(); void UpdateTurretInfo(); // Overrides // ClassWizard generated virtual function overrides //{{AFX_VIRTUAL(RobotEditWeaponsDialog) protected: virtual void DoDataExchange(CDataExchange* pDX); // DDX/DDV support //}}AFX_VIRTUAL // Implementation protected: // Generated message map functions //{{AFX_MSG(RobotEditWeaponsDialog) virtual BOOL OnInitDialog(); afx_msg void OnKillfocusGbNumMasksEdit(); afx_msg void OnSelendokCurretTurretCombo(); afx_msg void OnSelendokCurrentGbCombo(); //}}AFX_MSG DECLARE_MESSAGE_MAP() }; //{{AFX_INSERT_LOCATION}} // Microsoft Developer Studio will insert additional declarations immediately before the previous line. #endif // !defined(AFX_ROBOTEDITWEAPONSDIALOG_H__2878E6E1_1A46_11D1_97A6_004095AA4FAE__INCLUDED_)

Write out the material further down again, unchanged.

<<<
Enthalpies of homolysis of CC(=O)NCC(=O)C(C=O)C(C)C1CCC1, calculated (gas phase, 298.15 K, ±0.6 kcal/mol)

bond: radicals formed; enthalpy of homolysis (kcal/mol)
C-C: CC(=O)NCC(=O)[CH]C(C)C1CCC1 + [CH]=O; 71.9
C-C: CC(=O)NC[C]=O + CC([CH]C=O)C1CCC1; 74.3
C-C: CC(=O)NCC(=O)[CH]C=O + C[CH]C1CCC1; 78.0
C-C: [CH2]NC(C)=O + CC(C([C]=O)C=O)C1CCC1; 79.5
C-H: CC(=O)N[CH]C(=O)C(C=O)C(C)C1CCC1 + [H]; 80.6
C-C: CC(=O)NCC(=O)C([CH]C1CCC1)C=O + [CH3]; 87.4
C-H: CC(=O)NCC(=O)[C](C=O)C(C)C1CCC1 + [H]; 89.2
C-C: [CH3] + CC(C1CCC1)C(C=O)C(=O)CN[C]=O; 89.3
C-H: CC(=O)NCC(=O)C([C]=O)C(C)C1CCC1 + [H]; 90.1
C-C: C[CH]C(C=O)C(=O)CNC(C)=O + [CH]1CCC1; 90.1
C-N: CC([NH])=O + [CH2]C(=O)C(C=O)C(C)C1CCC1; 90.8
C-H: C[C](C1CCC1)C(C=O)C(=O)CNC(C)=O + [H]; 97.0
C-N: C[C]=O + CC(C1CCC1)C(C=O)C(=O)C[NH]; 97.3
C-H: CC(=O)NCC(=O)C(C=O)C(C)[C]1CCC1 + [H]; 98.3
C-H: [CH2]C(=O)NCC(=O)C(C=O)C(C)C1CCC1 + [H]; 99.2
C-H: CC(=O)NCC(=O)C(C=O)C(C)C1C[CH]C1 + [H]; 100.4
C-H: CC(=O)NCC(=O)C(C=O)C(C)C1[CH]CC1 + [H]; 101.1
C-H: [CH2]C(C1CCC1)C(C=O)C(=O)CNC(C)=O + [H]; 102.1
N-H: CC(=O)[N]CC(=O)C(C=O)C(C)C1CCC1 + [H]; 108.9
>>>

Enthalpies of homolysis of CC(=O)NCC(=O)C(C=O)C(C)C1CCC1, calculated (gas phase, 298.15 K, ±0.6 kcal/mol)

bond: radicals formed; enthalpy of homolysis (kcal/mol)
C-C: CC(=O)NCC(=O)[CH]C(C)C1CCC1 + [CH]=O; 71.9
C-C: CC(=O)NC[C]=O + CC([CH]C=O)C1CCC1; 74.3
C-C: CC(=O)NCC(=O)[CH]C=O + C[CH]C1CCC1; 78.0
C-C: [CH2]NC(C)=O + CC(C([C]=O)C=O)C1CCC1; 79.5
C-H: CC(=O)N[CH]C(=O)C(C=O)C(C)C1CCC1 + [H]; 80.6
C-C: CC(=O)NCC(=O)C([CH]C1CCC1)C=O + [CH3]; 87.4
C-H: CC(=O)NCC(=O)[C](C=O)C(C)C1CCC1 + [H]; 89.2
C-C: [CH3] + CC(C1CCC1)C(C=O)C(=O)CN[C]=O; 89.3
C-H: CC(=O)NCC(=O)C([C]=O)C(C)C1CCC1 + [H]; 90.1
C-C: C[CH]C(C=O)C(=O)CNC(C)=O + [CH]1CCC1; 90.1
C-N: CC([NH])=O + [CH2]C(=O)C(C=O)C(C)C1CCC1; 90.8
C-H: C[C](C1CCC1)C(C=O)C(=O)CNC(C)=O + [H]; 97.0
C-N: C[C]=O + CC(C1CCC1)C(C=O)C(=O)C[NH]; 97.3
C-H: CC(=O)NCC(=O)C(C=O)C(C)[C]1CCC1 + [H]; 98.3
C-H: [CH2]C(=O)NCC(=O)C(C=O)C(C)C1CCC1 + [H]; 99.2
C-H: CC(=O)NCC(=O)C(C=O)C(C)C1C[CH]C1 + [H]; 100.4
C-H: CC(=O)NCC(=O)C(C=O)C(C)C1[CH]CC1 + [H]; 101.1
C-H: [CH2]C(C1CCC1)C(C=O)C(=O)CNC(C)=O + [H]; 102.1
N-H: CC(=O)[N]CC(=O)C(C=O)C(C)C1CCC1 + [H]; 108.9